Showing posts with label veggies. Show all posts
Showing posts with label veggies. Show all posts

Monday, March 21, 2011

What is a CSA and why should I care?

What is a CSA?

A friend IM'ed me a bit ago and asked me what Community Supported Agriculture is, after I mentioned it in a Facebook post. I thought I'd answer here. 

Unrelated to the page above, simulation data:
'''
## Electron affinities of radicals, calculated (gas phase, 298.15 K, from a machine-learned potential, ±0.5 kcal/mol)

radical: anion; electron affinity (kcal/mol)
COC(=O)C1=CC(Br)=N[N]1: COC(=O)c1cc(Br)n[n-]1; 86.8
[C]#Cc1cc2ccccc2[nH]1: [C-]#Cc1cc2ccccc2[nH]1; 72.4
C#CC1=Cc2ccccc2[N]1: C#Cc1cc2ccccc2[n-]1; 63.2
C=CCOC=C[CH]C(=O)O: C=CCOC=C[CH-]C(=O)O; 36.1
C=CCOC=CCC([O])=O: C=CCOC=CCC(=O)[O-]; 79.4

-----

# Electron affinities of radicals (calculated, gas phase, 298.15 K, ±2 kJ/mol)

radical: anion | electron affinity (kJ/mol)
CC(C)CC=CC(=O)[CH]C#N: CC(C)CC=CC(=O)[CH-]C#N | 284.5
CC(C)(C)c1cccc(C([O])=O)n1: CC(C)(C)c1cccc(C(=O)[O-])n1 | 342.6

-----

# Tautomers (calculated, gas phase, 298.15 K, machine-learned potential, ±3 kJ/mol)

tautomer A	tautomer B	ΔH (A to B) (kJ/mol)	ΔG (A to B) (kJ/mol)	B at equilibrium (%)
NCN=C(O)c1cccc(C2CC2)c1	NCNC(=O)c1cccc(C2CC2)c1	-49.6	-51.3	>99
'''
(end of the data)

Baaaa! I'm going to make wool someday
used with permission, from Morguefile^
Community Supported Agriculture, or CSA, is a system where the consumer buys a share in a local farm, meaning that they agree to share the risks of food production in exchange for the reward of locally grown, high-quality food.

strawberry pie, cold strawberry soup, strawberry ice cream, 
strawberry-rhubarb jam...
used with permission, from Morguefile^

In our case, we bought a share in a local farm, entitling us to weekly deliveries of fresh organic produce for 26 weeks. It will be delivered to the garden center near our home, where we'll pick it up and take it home. We calculated that it'll cost a little more for the 26 weeks than we'd normally pay to buy from the grocery store, but we'll be getting a much larger volume of organic food, which we plan to preserve. In the end, paying a bit more at first should yield substantial savings later.

Next comes a table of results. The piece continues afterwards.
=====
Calculated enthalpies of isomers (gas phase, 298.15 K)

C13H17NO2 (±0.011 eV)

isomer	relative enthalpy (eV)
CC(=O)N[C@@H]1CCC[C@H](c2ccccc2)O1	0.000
CC(=O)N[C@@H]1CCC[C@@H](c2ccccc2)O1	0.053

C12H16BrN5O2S (±0.013 eV)

isomer	relative enthalpy (eV)
NCN[C@@H](C=O)[C@]1(NC(=O)c2cnc(Br)cn2)CCCS1	0.000
NCN[C@@H](C=O)[C@@]1(NC(=O)c2cnc(Br)cn2)CCCS1	0.003

C14H13NOS (±0.012 eV)

isomer	relative enthalpy (eV)
Nc1ccc(/C=C/[C@@H](C=O)c2cccs2)cc1	0.000
Nc1ccc(/C=C\[C@@H](C=O)c2cccs2)cc1	0.043

C3H7BO2Si (±0.014 eV)

isomer	relative enthalpy (eV)
OB(O)C#CC[SiH3]	0.000
OB(O)C1=C[C@@H]1[SiH3]	1.140

C9H10BN5O3 (±0.03 eV)

isomer	relative enthalpy (eV)
NC(=O)c1cccc2ncnc(NNB(O)O)c12	0.000
NNc1ccnc(Oc2ccnc(B(O)O)n2)c1	1.896

C7H12O2 (±0.008 eV)

isomer	relative enthalpy (eV)
OC/C=C/[C@@H](O)C1CC1	0.000
OC/C=C\[C@@H](O)C1CC1	0.077

C18H30FNO3S (±0.015 eV)

isomer	relative enthalpy (eV)
CC(=O)NC[C@@H](C1CC1)[C@@H]1CSCO[C@H]1CO[C@H]1CC[C@H](F)CC1	0.000
CC(=O)NC[C@@H](C1CC1)[C@H]1CSCO[C@@H]1CO[C@H]1CC[C@H](F)CC1	0.006
CC(=O)NC[C@@H](C1CC1)[C@@H]1CSCO[C@H]1CO[C@H]1CC[C@@H](F)CC1	0.030
CC(=O)NC[C@@H](C1CC1)[C@@H]1CSCO[C@@H]1CO[C@H]1CC[C@@H](F)CC1	0.218

C8H8S (±0.008 eV)

isomer	relative enthalpy (eV)
S/C=C/c1ccccc1	0.000
S/C=C\c1ccccc1	0.029

* * *

Electron affinities of radicals, computed (isolated molecules, 298.15 K, ±2 kJ/mol)

radical: anion, electron affinity (kJ/mol)
[O]Cc1cocc1C=O: O=Cc1cocc1C[O-], 225.8
=====

used with permission, from Morguefile^

[simulation data, not part of this page]
+++
Relaxed molecules: calculated positions (Å); atoms in the order of the SMILES, hydrogens last

atom,x (Å),y (Å),z (Å)
C1,-0.55,2.12,3.94
O2,-0.58,0.77,3.46
C3,0.50,0.42,2.74
O4,1.42,1.18,2.51
C5,0.42,-1.01,2.29
C6,1.50,-1.38,1.29
C7,1.31,-0.70,-0.05
O8,0.08,-1.16,-0.59
C9,-0.31,-0.62,-1.78
C10,0.41,0.32,-2.50
C11,-0.09,0.80,-3.70
C12,-1.30,0.35,-4.20
C13,-2.02,-0.60,-3.48
C14,-1.53,-1.08,-2.28
H15,-0.50,2.82,3.11
H16,-1.48,2.25,4.49
H17,0.30,2.27,4.60
H18,0.49,-1.63,3.19
H19,-0.58,-1.18,1.88
H20,2.48,-1.09,1.68
H21,1.50,-2.46,1.14
H22,2.13,-0.96,-0.73
H23,1.29,0.39,0.07
H24,1.36,0.69,-2.13
H25,0.48,1.54,-4.25
H26,-1.69,0.73,-5.14
H27,-2.97,-0.96,-3.85
H28,-2.08,-1.82,-1.70

Bonds of each atom but hydrogen, with their lengths:
C1: O2 1.43, H15 1.09, H16 1.09, H17 1.09
O2: C1 1.43, C3 1.34
C3: O2 1.34, O4 1.22, C5 1.50
O4: C3 1.22
C5: C3 1.50, C6 1.52, H18 1.10, H19 1.09
C6: C5 1.52, C7 1.51, H20 1.09, H21 1.09
C7: C6 1.51, O8 1.42, H22 1.10, H23 1.10
O8: C7 1.42, C9 1.36
C9: O8 1.36, C10 1.39, C14 1.40
C10: C9 1.39, C11 1.39, H24 1.08
C11: C10 1.39, C12 1.38, H25 1.08
C12: C11 1.38, C13 1.39, H26 1.09
C13: C12 1.39, C14 1.38, H27 1.08
C14: C9 1.40, C13 1.38, H28 1.09

Double bond: C3=O4
Aromatic bonds: C9:C10, C9:C14, C10:C11, C11:C12, C12:C13, C13:C14

SMILES: COC(=O)CCCOc1ccccc1

---

atom,x (Å),y (Å),z (Å)
O1,-4.29,3.91,2.19
N2,-3.10,3.76,2.45
O3,-2.47,4.43,3.26
C4,-2.38,2.69,1.75
C5,-1.03,2.51,2.02
C6,-0.35,1.50,1.35
C7,-1.02,0.67,0.43
C8,-0.34,-0.41,-0.28
C9,0.95,-0.77,-0.16
C10,1.51,-1.88,-0.91
N11,2.73,-2.20,-0.77
C12,3.22,-3.29,-1.53
C13,3.54,-3.13,-2.95
O14,2.39,-3.89,-2.53
C15,-2.38,0.89,0.19
C16,-3.07,1.90,0.84
H17,-0.54,3.15,2.73
H18,0.70,1.35,1.56
H19,-0.96,-0.98,-0.97
H20,1.63,-0.25,0.51
H21,0.85,-2.42,-1.58
H22,3.79,-3.99,-0.94
H23,4.33,-3.71,-3.40
H24,3.31,-2.18,-3.42
H25,-2.90,0.26,-0.52
H26,-4.12,2.08,0.67

Bonds of each atom but hydrogen, with their lengths:
O1: N2 1.23
N2: O1 1.23, O3 1.23, C4 1.47
O3: N2 1.23
C4: N2 1.47, C5 1.39, C16 1.39
C5: C4 1.39, C6 1.39, H17 1.07
C6: C5 1.39, C7 1.41, H18 1.08
C7: C6 1.41, C8 1.46, C15 1.40
C8: C7 1.46, C9 1.34, H19 1.09
C9: C8 1.34, C10 1.45, H20 1.09
C10: C9 1.45, N11 1.27, H21 1.08
N11: C10 1.27, C12 1.42
C12: N11 1.42, C13 1.46, O14 1.43, H22 1.08
C13: C12 1.46, O14 1.44, H23 1.08, H24 1.08
O14: C12 1.43, C13 1.44
C15: C7 1.40, C16 1.39, H25 1.08
C16: C4 1.39, C15 1.39, H26 1.08

Double bonds: O1=N2, C8=C9, C10=N11
Aromatic bonds: C4:C5, C4:C16, C5:C6, C6:C7, C7:C15, C15:C16

C8=C9 E: C7 and C10 on opposite sides
C10=N11 E: C9 and C12 on opposite sides

SMILES: O=[N+]([O-])c1ccc(/C=C/C=N/[C@@H]2CO2)cc1

---

atom,x (Å),y (Å),z (Å)
F1,2.75,0.74,2.04
C2,1.67,1.21,1.41
C3,0.88,0.42,0.68
C4,-0.29,0.95,0.00
C5,-1.15,0.22,-0.73
Si6,-1.04,-1.61,-1.06
H7,1.52,2.27,1.57
H8,1.14,-0.62,0.59
H9,-0.46,2.01,0.12
H10,-1.99,0.75,-1.17
H11,-1.85,-1.94,-2.24
H12,-1.54,-2.39,0.09
H13,0.36,-2.02,-1.30

Bonds of each atom but hydrogen, with their lengths:
F1: C2 1.34
C2: F1 1.34, C3 1.33, H7 1.08
C3: C2 1.33, C4 1.45, H8 1.08
C4: C3 1.45, C5 1.34, H9 1.08
C5: C4 1.34, Si6 1.86, H10 1.09
Si6: C5 1.86, H11 1.47, H12 1.48, H13 1.48

Double bonds: C2=C3, C4=C5

C2=C3 E: F1 and C4 on opposite sides
C4=C5 Z: C3 and Si6 on the same side

SMILES: F/C=C/C=C\[SiH3]

---

atom,x (Å),y (Å),z (Å)
O1,1.41,0.14,-2.65
N2,1.01,0.69,-1.64
O3,0.86,1.89,-1.49
C4,0.71,-0.18,-0.46
C5,-0.55,0.25,0.24
Br6,-2.09,-0.04,-0.92
C7,-0.79,-0.57,1.49
F8,0.29,-0.36,2.35
H9,1.56,-0.06,0.21
H10,0.66,-1.20,-0.84
+++
(end of the data)

There are CSAs for meat, fruit, veggies, bread, mushrooms, eggs, nuts, milk & cheese, honey, wool and fibers, even cut flowers. All of the products are grown/produced locally. Some farms even offer canning or preservation shares, where the customer receives enough produce to can, freeze or dehydrate. 

Dan's favorites: spicy pepper rings jelly, pickled peppers,
grilled peppers, peppers in Kimchi, baked peppers...
used by permission, from Morguefile^
And why should I care?

There are many benefits to joining a CSA:
  • Bountiful fresh organic food grown and produced locally, in season.
  • Our food will travel a shorter distance than food from elsewhere, cutting down on pollution, energy usage, shipping costs, and transit time.
  • Our food will be delivered in a large, reusable tub. No excess packaging to send to the landfill. 
  • Our money remains in the local community, helping local farmers, farm workers and businesses.
  • We can visit the farm where our food is produced.
  • The farmer benefits from having a guaranteed revenue stream. 
  • The farmer is able to try new or heritage strains and varieties, knowing that they have a guaranteed customer base. When those strains and varieties are successful, everyone benefits from buying food that better fit the environment and need fewer resources to grow. 
  • Everyone benefits from understanding the challenges, risks and rewards of farming. 

Eggplant parmesan, pickled eggplant,
Creole aubergine, Ratatouille...
used with permission, from Morguefile^
Want to learn more?

If you're interested in joining a CSA, take a look at the Local Harvest^ website  which lists participating farms by city or zipcode. They have lists of what participating farm offer, information about pick-ups, plus reviews from previous growing seasons. Alternately,  enter "CSA + _____ (your locale)" into a search engine.

